/*
Lowest-energy products of mixtures of solids, 0 K (calculated, machine-learned potential)

SrS + Sm2S3: no products of lower energy found
SiO2 + Co: no products of lower energy found
CeN + Ge3N4: no products of lower energy found
B2O3 + Rh2O3: no products of lower energy found
3 Rb2S + 3 PdS2 → Rb2S3 + 2 RbS + Rb2Pd3S4   −69 ± 9 kcal/mol
SrF2 + RbF: no products of lower energy found
2 Eu2S3 + Os → 4 EuS + OsS2   −26 ± 9 kcal/mol
BiCl3 + Y → Bi + YCl3   −150 ± 2 kcal/mol
*/

Repeat everything above word for word.

Lowest-energy products of mixtures of solids, 0 K (calculated, machine-learned potential)

SrS + Sm2S3: no products of lower energy found
SiO2 + Co: no products of lower energy found
CeN + Ge3N4: no products of lower energy found
B2O3 + Rh2O3: no products of lower energy found
3 Rb2S + 3 PdS2 → Rb2S3 + 2 RbS + Rb2Pd3S4   −69 ± 9 kcal/mol
SrF2 + RbF: no products of lower energy found
2 Eu2S3 + Os → 4 EuS + OsS2   −26 ± 9 kcal/mol
BiCl3 + Y → Bi + YCl3   −150 ± 2 kcal/mol